New study reveals which days, how often Praguers work from home
More people are coming into the office compared to 2023, which has also increased passenger numbers on Prague's metro network.
EXPAT VOICES: Foreign employees on returning to office vs. hybrid work in Czechia
In an earlier survey, we asked readers how much they prioritize hybrid or fully remote working, and whether they base job searches on this.
Hybrid work models are attracting seven times more candidates in Czechia
A recent survey found that despite employers' push to return to the office, retaining talent may require adapting work models and office environments.
Czechia's reimbursement plan for remote workers could take effect next month
Under the proposal, employees who work from home will receive an extra 4.60 crowns per hour to help cover energy costs and other office expenses.
Seeking greater fulfillment in your professional life? Consider coach training
Two decades ago, Norbert Riethof brought a new type of personal and professional development to Czechia. Today, there’s more demand for his work than ever.
EXPLAINED: The rules for working abroad remotely for a Czech-based company
The rapidly increasing trend of companies allowing employees to work from abroad provides more freedom, though not without administrative obstacles.
Profession and nationality affect how often people work in the office vs. at home
Europeans still go to the office more than Americans, but Czechs have found the 'happy medium,' according to a new report.
Remote work remains highly desirable among Czech employees
Over half of employees said they would like to work from home at least three days per week. Employers' willingness on the idea, however, is not as strong.
70 percent of Czech companies feel pressure to raise wages
Recruitment firm Hays says Czech companies are increasingly looking abroad to fill positions.
Coffee breaks and companions: What we miss when working from home
A Prague-based training course can help keep the human element in the remote workplace.
Coworking spaces expanding in Czechia as demand for new offices stagnates
The pandemic showed many companies that large offices are not needed, and coworking spaces might be more effective.
Majority of Czechs rejecting home office – and respirators at work? No thanks
Despite the rise in Covid cases, there is no strong support of working from home or for respirators in the office.
Study: Country living makes a comeback in the Czech Republic as remote work is here to stay
A combination of the pandemic and technology means people no longer have to live in major cities to work, but they may need new job skills.
Czech morning news in brief: top stories for March 15, 2021
A man attempted to break into Prague Castle this weekend, support for ANO party at record low, and Ryan Gosling spy thriller to shoot in Czechia.
The do's and don'ts of home office in the Czech Republic
Avoid wearing your pjs, sloppy time keeping, tech fails, and these other work-from-home mistakes.
When home office hurts: 12 tips for setting up a better remote workspace
The Prague office of ExxonMobil lent us their in-house ergonomic lead who shared her tips for a healthy body and mind while we work from home.
Spread of COVID-19 on the decline in Prague as more people stay home, work from home
Prague Mayor Zdeněk Hřib says that more than half of Prague residents have switched to home office.

To do:
How many lines further down contain "C13H19NO"?

Input:
Geometry (calculated, gas phase, Å, at the energy minimum)

C=C[C@H](O)OC(=O)Cc1ccc(C#N)cc1, C12H11NO3

27
C12H11NO3
C -0.235 -3.331 -3.154
C -0.059 -2.569 -2.080
C -1.176 -2.115 -1.203
O -2.402 -2.398 -1.766
O -0.993 -0.679 -1.043
C -1.810 -0.119 -0.144
O -2.666 -0.724 0.456
C -1.514 1.351 0.031
C -0.187 1.552 0.719
C -0.122 1.608 2.110
C 1.096 1.765 2.756
C 2.267 1.868 2.004
C 3.529 2.040 2.663
N 4.548 2.181 3.196
C 2.213 1.809 0.610
C 0.990 1.650 -0.023
H -1.222 -3.649 -3.452
H 0.608 -3.647 -3.749
H 0.926 -2.245 -1.770
H -1.096 -2.537 -0.198
H -3.060 -2.234 -1.083
H -2.323 1.778 0.617
H -1.499 1.815 -0.954
H -1.030 1.528 2.692
H 1.146 1.813 3.833
H 3.124 1.891 0.035
H 0.946 1.597 -1.102

Rotational constants (GHz): 1.023, 0.248, 0.216

CO[C@](O)(CCCO)CC(C)=O, C8H16O4

28
C8H16O4
C -0.349 -2.010 -1.657
O 0.553 -1.330 -0.792
C -0.023 -0.327 0.054
O -0.635 0.667 -0.720
C 1.135 0.197 0.913
C 1.958 1.344 0.330
C 2.734 1.032 -0.937
O 1.879 0.747 -2.042
C -1.126 -0.935 0.926
C -1.861 0.124 1.730
C -3.140 0.651 1.144
O -1.430 0.508 2.796
H -1.075 -1.322 -2.089
H 0.253 -2.443 -2.451
H -0.866 -2.813 -1.132
H 0.056 1.052 -1.282
H 1.777 -0.657 1.136
H 0.712 0.534 1.858
H 1.312 2.206 0.148
H 2.675 1.656 1.093
H 3.416 0.195 -0.768
H 3.329 1.896 -1.227
H 1.577 -0.162 -1.909
H -0.668 -1.645 1.613
H -1.837 -1.455 0.285
H -3.878 -0.152 1.115
H -3.517 1.471 1.747
H -2.963 0.973 0.119

Rotational constants (GHz): 1.367, 0.645, 0.532

C=CC/C(CC#CC)=N/C, C9H13N

23
C9H13N
C -1.477 -3.077 -1.010
C -0.264 -2.794 -0.536
C 0.517 -1.563 -0.891
C 0.692 -0.664 0.307
C -0.558 0.075 0.761
C -0.666 1.372 0.092
C -0.720 2.433 -0.480
C -0.797 3.722 -1.161
N 1.837 -0.578 0.852
C 1.992 0.309 1.998
H -1.968 -2.420 -1.716
H -2.003 -3.973 -0.714
H 0.207 -3.469 0.169
H 1.511 -1.831 -1.248
H -0.006 -1.013 -1.677
H -1.430 -0.535 0.521
H -0.547 0.215 1.841
H -1.717 3.801 -1.737
H 0.042 3.849 -1.843
H -0.776 4.539 -0.442
H 1.561 1.296 1.820
H 1.520 -0.119 2.885
H 3.051 0.425 2.208

Rotational constants (GHz): 1.543, 0.781, 0.575

-----

Enthalpies of isomers, computed (gas phase, 298.15 K, from a machine-learned potential, ±0.9 kJ/mol)

C13H19NO

{"isomer": "COc1ccc([C@H]2CC[C@H](CN)C2)cc1", "relative_enthalpy_kj_per_mol": 0.4}
{"isomer": "COc1ccc([C@H]2CC[C@@H](CN)C2)cc1", "relative_enthalpy_kj_per_mol": 0.0}

C5H7N3O2

{"isomer": "N#C/C=N\\OC(=O)CCN", "relative_enthalpy_kj_per_mol": 0.0}
{"isomer": "N#C/C=N/OC(=O)CCN", "relative_enthalpy_kj_per_mol": 2.1}

Result:
1